**Given**
'''
Relaxed crystal structure (computed, ±1.2 kcal/mol per atom)

### NbGeAs
Space group P4/nmm (No. 129), 6 atoms in the conventional cell, origin choice 2
Cell: a = 3.566 Å, c = 7.897 Å
Nb ×2 at 0.7500 0.7500 0.7387; neighbours 5 As at 2.72–2.75 Å, 4 Ge at 2.73 Å, 4 Nb at 3.57 Å
Ge ×2 at 0.7500 0.2500 0.0000; neighbours 4 Ge at 2.52 Å, 4 Nb at 2.73 Å
As ×2 at 0.7500 0.7500 0.3906; neighbours 5 Nb at 2.72–2.75 Å
Volume 50.2 Å³ per formula unit, formation energy -38 kcal/mol
'''

**Exercise**
Which lines above have "cell" in them? List them unchanged.

**Solution**
Space group P4/nmm (No. 129), 6 atoms in the conventional cell, origin choice 2